Copy the lines further down from the one with "0.3058 0.0348" on.

Relaxed crystal structures (computed, ±0.05 eV/atom)

ErIr4B4
Space group P4_2/nmc (No. 137), 18 atoms in the conventional cell, origin choice 2
Cell: a = 5.351 Å, c = 7.385 Å
Er ×2 at 0.2500 0.7500 0.7500; neighbours 12 Ir at 2.95–3.18 Å, 12 B at 3.05–3.10 Å
B ×8 at 0.0768 0.2500 0.9033; neighbours 1 B at 1.85 Å, 5 Ir at 2.20–2.23 Å, 3 Er at 3.05–3.10 Å
Ir ×8 at 0.5009 0.2500 0.6060; neighbours 5 B at 2.20–2.23 Å, 6 Ir at 2.67–3.10 Å, 3 Er at 2.95–3.18 Å
Volume 105.7 Å³ per formula unit, formation energy -0.464 eV/atom

ErIr2Rh2B4
Space group P4_2mc (No. 105), 18 atoms in the conventional cell
Cell: a = 5.317 Å, c = 7.373 Å
Er ×2 at 0.0000 0.5000 0.2470; neighbours 6 Rh at 2.92–3.17 Å, 6 Ir at 2.95–3.16 Å, 12 B at 3.01–3.14 Å
B ×4 at 0.8270 0.0000 0.4019; neighbours 1 B at 1.84 Å, 2 Rh at 2.19 Å, 3 Ir at 2.21–2.23 Å, 3 Er at 3.04–3.08 Å
B ×4 at 0.6704 0.5000 0.6007; neighbours 1 B at 1.81 Å, 2 Ir at 2.19 Å, 3 Rh at 2.21 Å, 3 Er at 3.01–3.14 Å
Ir ×4 at 0.2518 0.0000 0.1043; neighbours 5 B at 2.19–2.23 Å, 2 Ir at 2.64–2.68 Å, 4 Rh at 2.84–3.08 Å, 3 Er at 2.95–3.16 Å
Rh ×4 at 0.2496 0.5000 0.8947; neighbours 5 B at 2.19–2.21 Å, 2 Rh at 2.65 Å, 4 Ir at 2.84–3.08 Å, 3 Er at 2.92–3.17 Å
Volume 104.2 Å³ per formula unit, formation energy -0.535 eV/atom

Li6ErB3O9
Space group P2_1/c (No. 14), 76 atoms in the conventional cell
Cell: a = 7.127 Å, b = 16.256 Å, c = 6.594 Å, β = 105.31 °
Li ×4 at 0.3058 0.0348 0.4434; neighbours 5 O at 1.91–2.37 Å
Li ×4 at 0.8638 0.4476 0.4174; neighbours 4 O at 1.88–2.22 Å
Li ×4 at 0.4539 0.5299 0.3294; neighbours 4 O at 1.88–2.08 Å
Li ×4 at 0.7153 0.2939 0.3652; neighbours 5 O at 1.92–2.28 Å
Li ×4 at 0.4391 0.2051 0.4536; neighbours 5 O at 1.96–2.13 Å
Li ×4 at 0.9291 0.0038 0.3239; neighbours 4 O at 1.83–1.93 Å
Er ×4 at 0.0804 0.3104 0.1522; neighbours 8 O at 2.27–2.50 Å
B ×4 at 0.7138 0.1211 0.4995; neighbours 3 O at 1.36–1.39 Å
B ×4 at 0.4403 0.3848 0.3105; neighbours 3 O at 1.37–1.38 Å
B ×4 at 0.0850 0.1355 0.1615; neighbours 3 O at 1.35–1.38 Å
O ×4 at 0.0885 0.0526 0.1763; neighbours 1 B at 1.35 Å, 4 Li at 1.86–2.04 Å
O ×4 at 0.4218 0.3015 0.2703; neighbours 1 B at 1.38 Å, 3 Li at 1.96–2.13 Å, 1 Er at 2.36 Å
O ×4 at 0.1477 0.1858 0.3347; neighbours 1 B at 1.38 Å, 1 Li at 2.04 Å, 2 Er at 2.27–2.34 Å
O ×4 at 0.2758 0.4316 0.2281; neighbours 1 B at 1.38 Å, 3 Li at 1.83–2.04 Å, 1 Er at 2.39 Å
O ×4 at 0.4649 0.5884 0.0867; neighbours 1 B at 1.36 Å, 4 Li at 1.88–2.37 Å
O ×4 at 0.6076 0.4217 0.4238; neighbours 1 B at 1.37 Å, 4 Li at 1.88–2.28 Å
O ×4 at 0.1187 0.5742 0.9602; neighbours 1 B at 1.38 Å, 3 Li at 1.90–2.24 Å, 1 Er at 2.35 Å
O ×4 at 0.0081 0.3258 0.4705; neighbours 1 B at 1.38 Å, 2 Li at 2.08–2.22 Å, 2 Er at 2.30–2.50 Å
O ×4 at 0.2592 0.7970 0.4422; neighbours 1 B at 1.39 Å, 3 Li at 1.92–2.08 Å, 1 Er at 2.34 Å
Volume 184.2 Å³ per formula unit, formation energy -2.777 eV/atom

-----

## Crystal structures (calculated, machine-learned potential, ±0.04 eV per atom)

Ge3Te2O12
Space group Ia-3d (No. 230), 136 atoms in the conventional cell
Cell: a = 11.959 Å
Ge ×24 at 0.2500 0.6250 0.5000; neighbours 4 O at 1.74 Å
Te ×16 at 0.7500 0.7500 0.7500; neighbours 6 O at 1.90 Å
O ×96 at 0.6035 0.2006 0.2150; neighbours 1 Ge at 1.74 Å, 1 Te at 1.90 Å
Volume 213.8 Å³ per formula unit, formation energy -24.12 eV per formula unit
Same arrangement of atoms: W2Ge3O12, Mo2Ge3O12, Si3Te2O12, W2Si3O12

GeTe2O6
Space group P2_1/c (No. 14), 18 atoms in the conventional cell

Li ×4 at 0.3058 0.0348 0.4434; neighbours 5 O at 1.91–2.37 Å
Li ×4 at 0.8638 0.4476 0.4174; neighbours 4 O at 1.88–2.22 Å
Li ×4 at 0.4539 0.5299 0.3294; neighbours 4 O at 1.88–2.08 Å
Li ×4 at 0.7153 0.2939 0.3652; neighbours 5 O at 1.92–2.28 Å
Li ×4 at 0.4391 0.2051 0.4536; neighbours 5 O at 1.96–2.13 Å
Li ×4 at 0.9291 0.0038 0.3239; neighbours 4 O at 1.83–1.93 Å
Er ×4 at 0.0804 0.3104 0.1522; neighbours 8 O at 2.27–2.50 Å
B ×4 at 0.7138 0.1211 0.4995; neighbours 3 O at 1.36–1.39 Å
B ×4 at 0.4403 0.3848 0.3105; neighbours 3 O at 1.37–1.38 Å
B ×4 at 0.0850 0.1355 0.1615; neighbours 3 O at 1.35–1.38 Å
O ×4 at 0.0885 0.0526 0.1763; neighbours 1 B at 1.35 Å, 4 Li at 1.86–2.04 Å
O ×4 at 0.4218 0.3015 0.2703; neighbours 1 B at 1.38 Å, 3 Li at 1.96–2.13 Å, 1 Er at 2.36 Å
O ×4 at 0.1477 0.1858 0.3347; neighbours 1 B at 1.38 Å, 1 Li at 2.04 Å, 2 Er at 2.27–2.34 Å
O ×4 at 0.2758 0.4316 0.2281; neighbours 1 B at 1.38 Å, 3 Li at 1.83–2.04 Å, 1 Er at 2.39 Å
O ×4 at 0.4649 0.5884 0.0867; neighbours 1 B at 1.36 Å, 4 Li at 1.88–2.37 Å
O ×4 at 0.6076 0.4217 0.4238; neighbours 1 B at 1.37 Å, 4 Li at 1.88–2.28 Å
O ×4 at 0.1187 0.5742 0.9602; neighbours 1 B at 1.38 Å, 3 Li at 1.90–2.24 Å, 1 Er at 2.35 Å
O ×4 at 0.0081 0.3258 0.4705; neighbours 1 B at 1.38 Å, 2 Li at 2.08–2.22 Å, 2 Er at 2.30–2.50 Å
O ×4 at 0.2592 0.7970 0.4422; neighbours 1 B at 1.39 Å, 3 Li at 1.92–2.08 Å, 1 Er at 2.34 Å
Volume 184.2 Å³ per formula unit, formation energy -2.777 eV/atom

-----

## Crystal structures (calculated, machine-learned potential, ±0.04 eV per atom)

Ge3Te2O12
Space group Ia-3d (No. 230), 136 atoms in the conventional cell
Cell: a = 11.959 Å
Ge ×24 at 0.2500 0.6250 0.5000; neighbours 4 O at 1.74 Å
Te ×16 at 0.7500 0.7500 0.7500; neighbours 6 O at 1.90 Å
O ×96 at 0.6035 0.2006 0.2150; neighbours 1 Ge at 1.74 Å, 1 Te at 1.90 Å
Volume 213.8 Å³ per formula unit, formation energy -24.12 eV per formula unit
Same arrangement of atoms: W2Ge3O12, Mo2Ge3O12, Si3Te2O12, W2Si3O12

GeTe2O6
Space group P2_1/c (No. 14), 18 atoms in the conventional cell